+++
Geometry and vibrations, computed (gas phase, Å, at the energy minimum)

**CC[N@]1C[C@@H]1c1ccc(Cl)cc1, C10H12ClN**

Harmonic vibrations (cm^-1): 34, 54, 108, 155, 179, 222, 249, 309, 326, 350, 417, 429, 465, 504, 550, 639, 654, 726, 752, 784, 816, 842, 854, 878, 964, 966, 983, 1005, 1035, 1055, 1088, 1119, 1123, 1128, 1136, 1175, 1191, 1201, 1225, 1302, 1312, 1322, 1338, 1387, 1402, 1417, 1443, 1496, 1502, 1510, 1518, 1537, 1617, 1647, 2992, 3044, 3069, 3113, 3122, 3129, 3144, 3178, 3196, 3206, 3212, 3214
Zero-point energy: 124.5 kcal/mol
Entropy at 298.15 K (vibrations below 60 cm^-1 counted as 60): 438.2 J/(mol K)
Rotational constants (GHz): 1.839, 0.410, 0.389

24
C10H12ClN
H -1.097 -0.067 3.395
H -2.320 1.042 -0.857
C 0.657 -1.651 0.351
H 1.150 -2.103 -0.500
H -2.577 0.210 -2.463
N -0.515 0.662 -2.007
C -0.871 -0.571 -1.268
H 1.978 -2.563 1.787
H -0.779 -1.447 -1.898
C 1.129 -1.915 1.630
C 0.158 1.721 -1.263
Cl 1.071 -1.648 4.317
C -0.440 -0.812 0.136
H -0.168 1.769 -0.217
H 1.959 0.615 -0.831
H -0.129 2.662 -1.735
C -0.607 -0.503 2.537
C 0.491 -1.330 2.716
H 1.982 1.476 -2.372
C -1.068 -0.252 1.249
H -1.935 0.379 1.122
C 1.661 1.535 -1.333
H 2.175 2.366 -0.853
C -1.904 0.424 -1.644

**[N-]=[N+]=C[C@H]1C[C@H](N)CO1, C5H9N3O**

Harmonic vibrations (cm^-1): 51, 57, 98, 200, 261, 292, 361, 398, 446, 506, 510, 545, 681, 745, 864, 876, 884, 959, 970, 1022, 1050, 1096, 1128, 1147, 1193, 1200, 1201, 1259, 1290, 1329, 1356, 1374, 1385, 1402, 1456, 1482, 1522, 1660, 2132, 3014, 3033, 3039, 3059, 3078, 3122, 3234, 3502, 3588
Zero-point energy: 93.0 kcal/mol
Entropy at 298.15 K (vibrations below 60 cm^-1 counted as 60): 392.6 J/(mol K)
Rotational constants (GHz): 3.975, 0.882, 0.841

18
C5H9N3O
O -0.148 -0.728 -1.200
H -0.003 1.832 -0.277
H -1.944 -1.449 -0.475
C 0.822 -0.154 -0.309
C -1.311 0.342 0.585
H 1.123 -0.907 0.424
H 0.529 1.271 1.321
C 0.062 0.967 0.386
N 3.048 -0.482 -1.147
H -2.124 -1.073 1.824
C -1.457 -0.495 -0.688
N 3.962 -1.158 -1.177
H -1.181 0.000 2.600
H -2.099 1.098 0.643
H -2.035 0.034 -1.447
N -1.266 -0.541 1.749
H 2.009 1.140 -1.744
C 2.013 0.302 -1.067

**[N-]=[N+]=C[C@H]1C[C@@H](N)CO1, C5H9N3O**

Harmonic vibrations (cm^-1): 39, 56, 155, 207, 287, 312, 386, 392, 424, 493, 553, 655, 703, 756, 820, 857, 902, 926, 966, 987, 1064, 1070, 1081, 1130, 1175, 1201, 1227, 1266, 1296, 1318, 1344, 1375, 1392, 1411, 1423, 1497, 1514, 1655, 2127, 3002, 3028, 3066, 3088, 3116, 3138, 3254, 3493, 3580
Zero-point energy: 93.2 kcal/mol
Entropy at 298.15 K (vibrations below 60 cm^-1 counted as 60): 385.2 J/(mol K)
Rotational constants (GHz): 2.654, 1.395, 1.131

18
C5H9N3O
H 0.960 1.529 0.742
H 1.441 1.974 -0.745
C -0.923 -0.777 0.154
N 1.596 1.295 -0.012
C -0.103 -0.265 -1.055
C 1.282 -0.994 0.704
H 2.024 -0.753 1.459
N -2.002 2.427 0.232
H -2.984 -0.383 1.034
N -2.087 1.302 0.386
H 1.399 -2.036 0.384
C -2.140 0.009 0.495
C 1.313 -0.053 -0.488
H 2.080 -0.332 -1.209
H -1.244 -1.807 -0.027
H -0.501 0.660 -1.470
H -0.105 -1.012 -1.847
O -0.008 -0.785 1.263

**CC[P@](C)N(C[Si](C)(C)CO)c1cc(F)c(C(C)C)c(O)c1OC, C17H31FNO3PSi**
+++

Count the lines above that hold "below"?

3

Truth is often stranger than fiction. If it’s not, fiction takes the truth and piles on some extra strange. Fantasy stories might seem far removed from reality, but they are often rooted in our milquetoast world. For instance, dragon mythology may have been the result of ancient humans misinterpreting dinosaur fossils or whale bones.

Numerous magical artifacts throughout pop-culture have real life counterparts as well. There’s a treasure trove of wondrous doodads in Netflix’s new show The Order, so let’s do some investigating and see what may have inspired those cinematic RPG items.

1. Enchanted Knives

Magic weapons are like giant spiders or reanimated skeletons. They’re practically a genre cliché at this point. Still, the enchanted knives used by members of the eponymous Order are frightening little numbers. A single cut could be fatal. Unless someone intervenes with a healing spell, you could be taken out by the equivalent of a shaving accident.

King Arthur’s Excalibur is probably the most famous magic weapon. However, it’s not the only prominent example. The Honjo Masamune was said to be one of the finest Japanese blades ever made. It was a cultural icon until it mysteriously vanished in 1946. According to legend, the Honjo was inhabited by a righteous, supernatural entity that would only serve a noble master.

2. True Sight Potion

Also known as Oculus Veritatis, the True Sight Potion allows those who drink it to see the true form of shapeshifters. This makes it extremely useful if you’ve got a werewolf problem. We usually consider potion-making to be a hobby for witches, but it was once an actual career.

Throughout history, alchemists tried combining chemistry with mysticism to create universal solvents or medicine that could cure anything. Some even tried to craft the immortality-bestowing Philosopher’s Stone. Shockingly, they weren’t successful. (Either that or none of them felt like sharing.)

3. Charm Necklace

At one point in the show, Edward Coventry uses a necklace charm to outsmart a magical truth serum. The necklace he wears isn’t given a name, but it allows him to say whatever someone wants to hear, thus countering the effects of the serum.

“Good luck charms” a.k.a. amulets play a part in almost every country’s belief system. Symbols such as the Christian crucifix, Hebrew chai, and Turkish Nazar-talisman are all used to ward off evil. Ironically, Coventry used a charm for evil, and that just isn’t charming at all.

4. Obfuscation Powder

This is basically The Order’s version of the Men in Black neuralyzer. Obfuscation Powder is primarily used to erase the minds of exiled Order members or neophytes that flunked the initiation trials. Although, as we learned from the season one finale, it can be weaponized as well.

In India, people apply a turmeric powder called Kumkuma to their foreheads because that’s where the spiritually receptive “third eye” is supposedly located. The powder is believed to heighten mankind’s connection with the divine. Thankfully, Kumkuma doesn’t erase memories. Otherwise, India would be a pretty confused place.

5. The Glove

This innocuous looking gauntlet was tailor-made for a good, old-fashioned inquisition. All you have to do is touch someone with The Glove and ask them a question. If they lie, The Glove burns their soul and makes them bleed from their eyes. Coventry would have needed a dozen charm necklaces to circumvent this frightening device.

In a way, The Glove is a supped-up version of medieval branding irons used to torture prisoners. It’s funny how wizards are always determined to cling to archaic behavior and technology. Even indoor plumbing took a while to catch on in the Harry Potter universe!

6. Cursed Obsidian Fragment

A major plot point in The Order is Coventry’s attempt to rebuild a malevolent book known as the Vade Maecum Infernal (more on that later). Decades before the events in the show, the book was split into four pieces and scattered across the world. One of the pieces was sealed within a fragment of obsidian that could deflect any spell back on its attacker.

While stones and crystals are another ubiquitous part of magical lore, obsidian was once an integral part of Mesoamerican cultures. Instead of steel, the Aztecs and Mayans used obsidian to craft weapons, particularly blades for sacrificial or bloodletting rituals. This works quite well aesthetically. After all, Obsidian is one of the most sinister looking mineraloids.

7. Necrophone

Contacting the dead used to be a huge hassle. You’d have to hire a medium, set up a seance, and even then there was no guarantee it would work. The Order’s necrophone cuts through all that nonsense. Designed like a phonograph, all you have to do is speak into the necrophone’s receiver and address the ghost of your choice. The most popular way of speaking with the dearly departed today is a spirit board or Ouija.

While the Ouija is little more than a party game, (invented by a savvy businessman in the 80’s) its ancient precursor: “fuji” or “planchette writing,” began in 1100 AD China. Practitioners of fuji would try to channel the dead and spell out messages by dragging a suspended writing device over sand or ashes. But don’t bother with any of that, pick up your very own necrophone today for just five payments of $19.99. Operators are standing by.

8. Werewolf Pelts

As discussed here, The Order gives werewolf lore a massive, highly creative makeover. In the show, werewolves are the result of magical wolf pelts (that appear to be alive and capable of thought) melding with human hosts. Think Power Rangers, just with more hair and “wet dog” smell.

Throughout history, many different types of warriors have worn pelts into battle. The best example would be Norse berserkers who believed they could take on the unique attributes of the animals they clad themselves in. The Order makes that line of reasoning literal.

9. Sir Richard De Payne

Calling De Payne a magical artifact is perhaps stretching the truth a little. He might look like an ancient, preserved corpse, but he’s very much alive. De Payne was cursed to sleep forever and conceal part of the Vade Maecum inside his subconscious. To retrieve the piece, an intrepid spellcaster must enter his eternal dream and face a gauntlet of horrors designed specifically with them in mind. No pun intended.

Even though he has a pulse, De Payne’s closest real-world analog would probably be a mummy. Everyone immediately thinks of the Egyptian variety, but there are also chilling stories of Buddhist monks allegedly self-mummifying themselves with a technique involving meditation, starvation, and gradual suffocation. In Catholicism, incorruptibility (a.k.a. defying the natural process of decomposition) is said to be a sign of sainthood. With an imagination like his though, De Payne is clearly no saint.

10. Vade Maecum Infernal

This is The Order’s answer to the One Ring or the Infinity Stones. Anyone who forges a contract with the Maecum gains immense power and the ability to perform magic without any of the usual drawbacks. All it takes is one tiny, initial fee: the sacrifice of your first-born son. But hey, if you want to make an omelet you’ve got to break a few kid-sized eggs, right? Evil books are incredibly common in fiction and, surprisingly, they’re common in our reality too.

The Codex Gigas/Devil’s Bible was conceived by a fallen monk on the night before his execution in a bizarre bid for clemency. Knowing he would be unable to finish it in time, the monk made a pact with Satan asking him to complete the Codex in return for his soul. Or so the story goes. Speaking of which, do you think the Prince of Darkness would be willing to help out with a few pop-culture listicles? Asking for a friend.